- Academic: Professor Nigel John
- Student: Helen Miles
- Company: Rygbi Innovatons Cyf
How the project came about
I was approached by Kenton Morgan, who is involved with Rugby in North Wales. Kenton was aware that at Bangor University we have a research interest in developing virtual environments and he wanted to know if this technology could help with training and rugby skills.
Brian Moore
The inspiration for the training task we selected came from the BBC Wales Scrum 5 programme, who a couple of years ago has a segment called the Brian Moore challenge. They had a big cardboard cut-out of Brian Moore, a famous English forward, with his mouth open; their guests, also well-known rugby players, past and present, had to see how many rugby balls they could throw from 20 yards away through the hole in Brian Moore’s mouth.
The Project
For the project we decided to explore ball passing skills and to see whether we could create an environment in which a real person with a real ball as an interface could be given virtual targets.
The aim was to create a virtual version of the Brian Moore game using 3D stereoscopic large-scale displays, we would have different targets to aim at, and what we ended up using were archery targets. These targets can appear anywhere and any distance away from the user, and the user (a rugby player) would have a real rugby ball which we could track.
The user would aim and throw the ball towards the targets, the rugby ball would be tethered on an elastic bungee and after it left their hand the bungee stopped it from flying off into the screens. We set up our tracking technology to give us information about the direction and speed of the real ball as it left their hand.
Within the project we created a physics model of a rugby ball in flight, so given input parameters of the rugby ball being thrown in at this speed and this direction, what are the laws of physics telling us about where it was going to end up and was it going to hit the target. Where we set it up virtually, we could introduce other parameters like a wind direction maybe that would affect the ball in flight.
We created an environment where you throw a real rugby ball and it leaves your hands, then a virtual ball takes over using our physics engine of where the ball is going to go in flight and hit the target, this exercise can be repeated as many times as you’d like within the virtual environment. It allows more efficiency when performing this task and more variability in changing the tasks, all of that information can be looked at after the training session. This means that the coaches can see what they are doing well and what they aren’t doing so well, giving feedback and learning more about what is happening during that training time as a result.
Multidisciplinary working
Most projects today need multi-disciplinary skills; it’s getting more and more difficult to only apply computer science techniques when developing novel applications, so we need to be collaborating.
Electron affinities of radicals, calculated (isolated molecules, 298.15 K, ±2 kJ/mol)

| radical | anion | electron affinity (kJ/mol) |
| --- | --- | --- |
| C=NOC(=O)[CH]C1CCC1 | C=NOC(=O)[CH-]C1CCC1 | 183.2 |
| C[Si](C)(C)CP(COC1=CC=C[N]1)C(F)(F)c1cncnc1 | C[Si](C)(C)CP(COc1ccc[n-]1)C(F)(F)c1cncnc1 | 222.6 |
| C#Cc1cc([O])cc(C#C)c1 | C#Cc1cc([O-])cc(C#C)c1 | 267.6 |
| [C]#Cc1cc(O)cc(C#C)c1 | [C-]#Cc1cc(O)cc(C#C)c1 | 328.7 |

* * *

Computed proton affinities (gas phase, 298.15 K, machine-learned potential, ±2 kJ/mol)

**CSSCCC(C)=O**

ion formed: atom | proton affinity (kJ/mol)
- CSSCCC(C)=[OH+]: O | 848.9
- C[SH+]SCCC(C)=O: S | 841.0
- CS[SH+]CCC(C)=O: S | 833.1

**N#CC1CCCC(CN)C1**

- N#CC1CCCC(C[NH3+])C1: N | 909.7
- [NH+]#CC1CCCC(CN)C1: N | 825.9

**CCC(=O)Nc1cccc(C(N)=O)c1**

- CCC(=O)Nc1cccc(C(N)=[OH+])c1: O | 911.0
- CCC(=[OH+])Nc1cccc(C(N)=O)c1: O | 885.9

* * *

## Bond strengths (computed, isolated molecules, 298.15 K, some bonds left out, machine-learned potential, ±1.9 kJ/mol)

### OCC=CCC1CC1

bond: radicals formed | bond dissociation enthalpy (kJ/mol)
C-O: [OH] + [CH2]C=CCC1CC1 | 332.3
C-H: O[CH]C=CCC1CC1 + [H] | 335.9
C-H: OCC=C[CH]C1CC1 + [H] | 349.4
C-C: [CH2]C=CCO + [CH]1CC1 | 351.5
C-C: [CH2]O + [CH]=CCC1CC1 | 409.7
C-C: [CH]=CCO + [CH2]C1CC1 | 411.7
O-H: [O]CC=CCC1CC1 + [H] | 441.8
C-H: OCC=CC[C]1CC1 + [H] | 446.2
C-H: OCC=[C]CC1CC1 + [H] | 453.1
C-H: OCC=CCC1[CH]C1 + [H] | 455.4
C-H: OC[C]=CCC1CC1 + [H] | 459.5

### Cc1ccc([SiH3])o1

C-H: [CH2]c1ccc([SiH3])o1 + [H] | 363.7
Si-H: Cc1ccc([SiH2])o1 + [H] | 377.8
C-Si: Cc1cc[c]o1 + [SiH3] | 449.1
C-C: [CH3] + [SiH3]c1cc[c]o1 | 471.5
C-H: Cc1c[c]c([SiH3])o1 + [H] | 498.6
C-H: Cc1[c]cc([SiH3])o1 + [H] | 501.1

### CNCC(=O)O

C-N: C[NH] + [CH2]C(=O)O | 329.2
C-H: CN[CH]C(=O)O + [H] | 329.3
C-N: [CH3] + [NH]CC(=O)O | 342.4
C-C: [CH2]NC + O=[C]O | 355.0
C-H: [CH2]NCC(=O)O + [H] | 388.5
N-H: C[N]CC(=O)O + [H] | 396.0
C-O: CNC[C]=O + [OH] | 453.2

### N#CC[N+](=O)[O-]

C-N: [CH2]C#N + O=[N+][O-] | 184.2
C-H: N#C[CH][N+](=O)[O-] + [H] | 389.4
C-C: [C]#N + [CH2][N+](=O)[O-] | 462.3

### OB(O)c1cnsn1

C-H: OB(O)c1[c]nsn1 + [H] | 452.1
O-H: [O]B(O)c1cnsn1 + [H] | 475.8
C-B: O[B]O + [c]1cnsn1 | 485.0
B-O: [OH] + O[B]c1cnsn1 | 614.7

### NC(=O)C1COC(S)C1

C-S: NC(=O)C1C[CH]OC1 + [SH] | 297.7
C-C: N[C]=O + SC1C[CH]CO1 | 356.0
S-H: NC(=O)C1COC([S])C1 + [H] | 369.2
C-H: NC(=O)C1CO[C](S)C1 + [H] | 383.8
C-H: NC(=O)[C]1COC(S)C1 + [H] | 386.1
C-H: NC(=O)C1[CH]OC(S)C1 + [H] | 399.3
C-H: NC(=O)C1[CH]C(S)OC1 + [H] | 410.5
C-N: [NH2] + O=[C]C1COC(S)C1 | 415.4
N-H: [NH]C(=O)C1COC(S)C1 + [H] | 470.7

### C#CC=CCC(N)=O

C-C: C#CC=C[CH2] + N[C]=O | 290.9
C-H: C#CC=C[CH]C(N)=O + [H] | 335.1
C-N: C#CC=CC[C]=O + [NH2] | 416.9
C-C: [CH]=CC#C + [CH2]C(N)=O | 423.0
C-H: C#C[C]=CCC(N)=O + [H] | 431.2
C-H: C#CC=[C]CC(N)=O + [H] | 462.8
N-H: C#CC=CCC([NH])=O + [H] | 472.5
C-H: [C]#CC=CCC(N)=O + [H] | 539.6
C-C: [C]#C + [CH]=CCC(N)=O | 585.5

### CC(C)(Br)CBr

C-Br: C[C](C)CBr + [Br] | 275.8
C-Br: [CH2]C(C)(C)Br + [Br] | 288.5
C-C: [CH3] + C[C](Br)CBr | 361.0
C-C: C[C](C)Br + [CH2]Br | 369.0
C-H: CC(C)(Br)[CH]Br + [H] | 409.6
C-H: [CH2]C(C)(Br)CBr + [H] | 418.7
The page goes on here.
This project is the first time that we’ve done a sporting application as well as computer science; it has allowed us to collaborate with the School of Sports, Health and Exercise Science and the School of Psychology here at Bangor, so there has been an excellent team involved in this project. It has been good in establishing links with other schools in the University and we’ve also been able to establish links internationally because of the project.
International links
One problem we had at the beginning of the project was the specialised equipment required for a high fidelity virtual environment, which we didn’t have at Bangor.
I applied to a scheme that I came across, where the European Union were funding several universities across Europe who had large scale virtual reality centres and this consortium of centres were offering their facilities to other institutions who had a project idea but didn’t have the equipment.
My application was successful and we were partnered with Aix-Marseille University, in the South of France, where they have what is known as a reconfigurable CAVE. This is a large scale environment where you could set it up in to a square room or a large power wall or L shape type displays, there was a lot of flexibility.
Both Helen (the PhD student) and I went to Marseille to do some of our first prototyping using their facilities. There’s been very good links with that group, and we are continuing to work with them today. Later on in the project we gained access to new visualisation facilities at the Hartree Centre at the Daresbry Laboritories in Cheshire, who had just put in place a UK high performance computing resource, open to UK academia.
Potential impact
This project establishes Bangor as having expertise which opens the doors to looking at other skills within Rugby and other sports. This could be the start of a whole portfolio of future projects using virtual environments for sports training.
Final thoughts on KESS
KESS provides a great environment, I think the infrastructure and the other things that they do for the students, for example the different events organised, is all good experience, and adds a lot of value to what would have been your traditional PhD at Bangor before.
I think KESS works really well at encouraging this type of multi-disciplinary collaboration, and of course you have to have the commercial link as well